# Data
/*
A distorted molecule: calculated positions (Å) and forces (eV/Å, ±0.009); atoms in the order of the SMILES, hydrogens last

CO/C=C\C=C/c1ccc(C(F)(F)F)cc1:

Energy above the relaxed shape: 0.36 eV

27
positions, forces
C 3.37 3.99 1.86 -0.09 0.04 0.01
O 2.16 3.35 1.52 0.47 0.46 0.31
C 2.32 2.10 1.02 1.29 1.87 1.07
C 1.27 1.50 0.53 0.39 -6.03 -2.20
C -0.03 1.96 0.32 -1.29 1.48 0.15
C -1.13 1.30 -0.10 0.10 -0.17 -0.02
C -1.26 -0.13 -0.39 -0.01 0.02 0.02
C -0.64 -1.11 0.39 0.03 -0.03 0.01
C -0.79 -2.46 0.09 -0.02 0.03 -0.03
C -1.58 -2.84 -0.99 0.02 -0.02 0.03
C -1.78 -4.29 -1.32 0.01 -0.02 0.00
F -3.02 -4.70 -1.01 0.01 0.01 0.00
F -0.93 -5.09 -0.66 -0.02 0.02 -0.01
F -1.62 -4.53 -2.63 0.00 0.00 0.01
C -2.22 -1.88 -1.76 0.01 0.02 0.00
C -2.07 -0.54 -1.46 -0.02 0.00 -0.02
H 3.11 4.94 2.32 0.02 0.00 0.00
H 3.98 4.18 0.97 0.02 0.00 -0.01
H 3.94 3.39 2.57 0.01 0.00 0.01
H 3.31 1.68 1.09 -0.13 -0.12 -0.09
H 1.51 0.40 0.15 -0.54 2.33 0.81
H -0.12 3.02 0.52 -0.32 0.12 -0.07
H -2.02 1.89 -0.28 0.04 0.01 -0.01
H -0.05 -0.82 1.24 -0.01 0.00 0.00
H -0.31 -3.21 0.70 0.01 -0.01 0.01
H -2.84 -2.19 -2.60 -0.01 0.00 0.00
H -2.57 0.20 -2.06 0.00 0.00 0.01
*/

# Task
Copy the lines above from the one with "2.16 3.35" on.

# Answer
O 2.16 3.35 1.52 0.47 0.46 0.31
C 2.32 2.10 1.02 1.29 1.87 1.07
C 1.27 1.50 0.53 0.39 -6.03 -2.20
C -0.03 1.96 0.32 -1.29 1.48 0.15
C -1.13 1.30 -0.10 0.10 -0.17 -0.02
C -1.26 -0.13 -0.39 -0.01 0.02 0.02
C -0.64 -1.11 0.39 0.03 -0.03 0.01
C -0.79 -2.46 0.09 -0.02 0.03 -0.03
C -1.58 -2.84 -0.99 0.02 -0.02 0.03
C -1.78 -4.29 -1.32 0.01 -0.02 0.00
F -3.02 -4.70 -1.01 0.01 0.01 0.00
F -0.93 -5.09 -0.66 -0.02 0.02 -0.01
F -1.62 -4.53 -2.63 0.00 0.00 0.01
C -2.22 -1.88 -1.76 0.01 0.02 0.00
C -2.07 -0.54 -1.46 -0.02 0.00 -0.02
H 3.11 4.94 2.32 0.02 0.00 0.00
H 3.98 4.18 0.97 0.02 0.00 -0.01
H 3.94 3.39 2.57 0.01 0.00 0.01
H 3.31 1.68 1.09 -0.13 -0.12 -0.09
H 1.51 0.40 0.15 -0.54 2.33 0.81
H -0.12 3.02 0.52 -0.32 0.12 -0.07
H -2.02 1.89 -0.28 0.04 0.01 -0.01
H -0.05 -0.82 1.24 -0.01 0.00 0.00
H -0.31 -3.21 0.70 0.01 -0.01 0.01
H -2.84 -2.19 -2.60 -0.01 0.00 0.00
H -2.57 0.20 -2.06 0.00 0.00 0.01


作者: python测试开发 | 来源:发表于2019-10-21 11:17 被阅读0次
  • 标题

Markdown 支持两种标题的语法,类 Setext 和类 atx 形式。

类 Setext 形式是用底线的形式,利用 = (最高阶标题)和 - (第二阶标题)。

任何数量的 = 和 - 都可以有效果。类 Atx 形式则是在行首插入 1 到 6 个 # ,对应到标题 1 到 6 阶。

你可以选择性地「闭合」类 atx 样式的标题,这纯粹只是美观用的,若是觉得这样看起来比较舒适,你就可以在行尾加上 #,而行尾的 # 数量也不用和开头一样(行首的井字符数量决定标题的阶数)。


默认情况下,标题已编号。您可以使用模板来更改此设置,也可以通过在标题标题后放置“ {-}”或“ {.unnumbered}”来禁用所选标题的编号:

# Header level 1
## Header level 2
### Header level 3

Level one header
Level two header
# Unnumbered header {-}
## Another unnumbered header { .unnumbered }

Header level 1

Header level 2

Header level 3

Level one header

Level two header

Unnumbered header {-}

Another unnumbered header { .unnumbered }

  • 重点


We emphasise part of a text by putting it in italic or boldface. In Markdown
we use asterisks, \* , to do this.

To put a word in italic, we use *one* asterisk and to put it in boldface weuse **two** .


We emphasise part of a text by putting it in italic or boldface. In Markdown
we use asterisks, \ * , to do this.

To put a word in italic, we use one asterisk and to put it in boldface weuse two .


  • 列表


1. This is a numbered list.
2. Where this is list item two.
3. And this is list item three.
  1. This is a numbered list.
  2. Where this is list item two.
  3. And this is list item three.


* This is a numbered list
- Where this is list item two
* And this is list item three
  • This is a numbered list
  • Where this is list item two
  • And this is list item three


* This is a top-level list item
  * Here is a sublist item
  * Here is another
* Now we are at the top level again
  • This is a top-level list item
    • Here is a sublist item
    • Here is another
  • Now we are at the top level again
  • 引用块
> This is a blockquote with two paragraphs. Lorem ipsum dolor sit amet,
> Author: 钉钉或微信pythontesting 钉钉群21734177 技术支持qq群:630011153 144081101
> Vestibulum enim wisi, viverra nec, fringilla in, laoreet vitae, risus.
> Donec sit amet nisl. Aliquam semper ipsum sit amet velit. Suspendisse
> id sem consectetuer libero luctus adipiscing.

This is a blockquote with two paragraphs. Lorem ipsum dolor sit amet,
Author: 钉钉或微信pythontesting 钉钉群21734177 技术支持qq群:630011153 144081101
Vestibulum enim wisi, viverra nec, fringilla in, laoreet vitae, risus.

Donec sit amet nisl. Aliquam semper ipsum sit amet velit. Suspendisse
id sem consectetuer libero luctus adipiscing.

Markdown 也允许你偷懒只在整个段落的第一行最前面加上 > 。区块引用可以嵌套(例如:引用内的引用),只要根据层次加上不同数量的 > ,引用的区块内也可以使用其他的 Markdown 语法,包括标题、列表、代码区块等:


  1. 这是第一行列表项。
  2. 这是第二行列表项。


return shell_exec("echo $input | $markdown_script");
  • 原始文本


'>do not use markdown'
    >do not use markdown'

'>do not use markdown
>do not use markdown'

  • 链接
This is a link to [my blog](
This is a link to [my blog][blog].

This is a link to my blog.
This is a link to [my blog][blog]

  • 图片
![Title of the figure](URL-to-figure)
![Title of the figure](path-to/my-figure)



